+++
## Computed electron affinities of radicals (isolated molecules, 298.15 K, from a machine-learned potential, ±0.02 eV)

| radical | anion | electron affinity (eV) |
| --- | --- | --- |
| C=C[CH]C(=O)CN(C)C | C=C[CH-]C(=O)CN(C)C | 1.881 |
| C=CCC(=O)[CH]N(C)C | C=CCC(=O)[CH-]N(C)C | 1.303 |
| [NH]c1cc2ccc(C3CC3)cc2o1 | [NH-]c1cc2ccc(C3CC3)cc2o1 | 1.781 |
| [CH2]C(=O)Oc1cccc(S(=O)(=O)NCCl)c1 | [CH2-]C(=O)Oc1cccc(S(=O)(=O)NCCl)c1 | 2.674 |
| CC(=O)Oc1cccc(S(=O)(=O)[N]CCl)c1 | CC(=O)Oc1cccc(S(=O)(=O)[N-]CCl)c1 | 3.894 |
| N#C[C]1CCC(=O)C(CO)C1 | N#C[C-]1CCC(=O)C(CO)C1 | 1.843 |
| N#CC1C[CH]C(=O)C(CO)C1 | N#CC1C[CH-]C(=O)C(CO)C1 | 2.388 |
| N#CC1CCC(=O)[C](CO)C1 | N#CC1CCC(=O)[C-](CO)C1 | 2.475 |
| N#CC1CCC(=O)C(C[O])C1 | N#CC1CCC(=O)C(C[O-])C1 | 2.686 |
| COC(=O)c1ccc2cccc(C[NH])c2c1 | COC(=O)c1ccc2cccc(C[NH-])c2c1 | 1.280 |

-----

## Calculated isomers (gas phase, 298.15 K, from a machine-learned potential, ±0.2 kcal/mol)

### C9H11NO3

isomer                              relative enthalpy (kcal/mol)
COC(=O)[C@H]1C=C[C@@H](C(N)=O)C=C1  0.0
COC(=O)[C@H]1C=C[C@H](C(N)=O)C=C1   3.2

### C7H12N2

isomer             relative enthalpy (kcal/mol)
C=C(C)/C=C/C=N/CN  0.0
C=C(C)/C=C/C=N\CN  3.2
C=C(C)/C=C\C=N\CN  5.0
C=C(C)/C=C\C=N/CN  8.5

### C14H22O2

isomer                                   relative enthalpy (kcal/mol)
C[C@@H]1COC[C@@H]2CCC[C@@]21C(=O)CC1CC1  0.0
C[C@@H]1COC[C@H]2CCC[C@]21C(=O)CC1CC1    1.1
C[C@@H]1COC[C@@H]2CCC[C@]21C(=O)CC1CC1   5.5
C[C@@H]1COC[C@H]2CCC[C@@]21C(=O)CC1CC1   5.5

-----

# Computed conformers (isolated molecules, atoms numbered as in the SMILES, hydrogens last, machine-learned potential, ±0.4 kJ/mol)

## O=C(O[C@H]1CCC[C@H](C(F)(F)F)C1)c1cnc(O)cn1

conformer: shape, relative energy (kJ/mol)
1: O1-C2-O3-C4 1°; C2-O3-C4-C5 81°; C7-C8-C9-F10 -62°; O1-C2-C14-C15 1°; N16-C17-O18-H32 0°; O3 on C4 axial; C9 on C8 equatorial, 0.0
2: O1-C2-O3-C4 -1°; C2-O3-C4-C5 156°; C7-C8-C9-F10 -62°; O1-C2-C14-C15 -3°; N16-C17-O18-H32 0°; O3 on C4 axial; C9 on C8 equatorial, 0.5
3: O1-C2-O3-C4 1°; C2-O3-C4-C5 82°; C7-C8-C9-F10 56°; O1-C2-C14-C15 4°; N16-C17-O18-H32 0°; O3 on C4 equatorial; C9 on C8 axial, 11.7
4: O1-C2-O3-C4 0°; C2-O3-C4-C5 158°; C7-C8-C9-F10 176°; O1-C2-C14-C15 -178°; N16-C17-O18-H32 0°; O3 on C4 equatorial; C9 on C8 axial, 17.2
5: O1-C2-O3-C4 -1°; C2-O3-C4-C5 158°; C7-C8-C9-F10 178°; O1-C2-C14-C15 2°; N16-C17-O18-H32 -179°; O3 on C4 axial; C9 on C8 equatorial, 20.0

## COC(=O)[C@H]1N[C@H]2CCC[C@H](C)[C@H]2[C@@H]1O[C@H]1C[C@@H]2CN[C@H]2C1

1: C1-O2-C3-O4 0°; O2-C3-C5-N6 178°; C13-C14-O15-C16 160°; C14-O15-C16-C17 102°; N6 on C7 equatorial; C12 on C11 axial; C14 on C13 axial, 0.0
2: C1-O2-C3-O4 -1°; O2-C3-C5-N6 172°; C13-C14-O15-C16 133°; C14-O15-C16-C17 -59°; hydrogen bond N6-H···O4 2.20 Å, 1.9
3: C1-O2-C3-O4 -1°; O2-C3-C5-N6 -38°; C13-C14-O15-C16 82°; C14-O15-C16-C17 78°, 2.2
4: C1-O2-C3-O4 0°; O2-C3-C5-N6 125°; C13-C14-O15-C16 176°; C14-O15-C16-C17 177°, 4.8
5: C1-O2-C3-O4 -1°; O2-C3-C5-N6 91°; C13-C14-O15-C16 157°; C14-O15-C16-C17 87°; N6 on C7 equatorial; C12 on C11 axial; C14 on C13 axial, 5.8

## COC(=O)[C@H]1N[C@H]2CCC[C@H](C)[C@H]2[C@@H]1O[C@@H]1C[C@H]2CN[C@H]2C1

1: C1-O2-C3-O4 1°; O2-C3-C5-N6 -175°; C13-C14-O15-C16 164°; C14-O15-C16-C17 -144°; N6 on C7 equatorial; C12 on C11 axial; C14 on C13 axial, 0.0
2: C1-O2-C3-O4 0°; O2-C3-C5-N6 27°; C13-C14-O15-C16 169°; C14-O15-C16-C17 -71°; N6 on C7 equatorial; C12 on C11 axial; C14 on C13 axial, 1.4
+++

Give each line above that contains "C7-C8-C9-F10".

1: O1-C2-O3-C4 1°; C2-O3-C4-C5 81°; C7-C8-C9-F10 -62°; O1-C2-C14-C15 1°; N16-C17-O18-H32 0°; O3 on C4 axial; C9 on C8 equatorial, 0.0
2: O1-C2-O3-C4 -1°; C2-O3-C4-C5 156°; C7-C8-C9-F10 -62°; O1-C2-C14-C15 -3°; N16-C17-O18-H32 0°; O3 on C4 axial; C9 on C8 equatorial, 0.5
3: O1-C2-O3-C4 1°; C2-O3-C4-C5 82°; C7-C8-C9-F10 56°; O1-C2-C14-C15 4°; N16-C17-O18-H32 0°; O3 on C4 equatorial; C9 on C8 axial, 11.7
4: O1-C2-O3-C4 0°; C2-O3-C4-C5 158°; C7-C8-C9-F10 176°; O1-C2-C14-C15 -178°; N16-C17-O18-H32 0°; O3 on C4 equatorial; C9 on C8 axial, 17.2
5: O1-C2-O3-C4 -1°; C2-O3-C4-C5 158°; C7-C8-C9-F10 178°; O1-C2-C14-C15 2°; N16-C17-O18-H32 -179°; O3 on C4 axial; C9 on C8 equatorial, 20.0

Masters and the Movies, Take 9
Under the rubric “Masters at the Movies,” this column features a variety of articles about film crafted by some of…
The Women, Then and Now: Remaking a Film and Recasting Roles
The Women, Clare Booth Luce’s 1936 Broadway play and 1939 hit movie, is like a glorious, screwball, cinematic female vampire.…
Grasping the Gavel
I muffed my first official act as president of the AHA. When outgoing president Gabrielle Spiegel handed me the gavel…
There’s a New Sheriff in Town
On January 21, 2009, stating, “My Administration is committed to creating an unprecedented level of openness in government,” President Barack…
News Briefs, March 2009
On January 19, 2009, Federal District Court Judge Colleen Kollar Kotelly accepted Vice President Cheney’s claim that he was complying…
123 in 125: A Brief History of AHA Annual Meetings
Editor’s Note: This article is part of the “Timelines” series exploring events and items from the AHA’s history in celebration…
Advising Undergraduates about Career Opportunities in Public History
What do graduates in history do upon graduation? We know very few earn a PhD and even fewer end up…
Forum on Assessment: Introduction
This forum on assessment, with essays by Norman L. Jones, James I. Matray, and Robert Griffith, developed from a vigorous…
Resistance is Futile: One Approach to Program Assessment in History
Assessment has been a central preoccupation of the administration at California State University at Chico since the academic year 2004–05.…
Assessing History: Can We Know Our “Outcomes”?
The first time I ran into the idea that history degrees should have assessable outcomes was in 1996. A new…
Assessment at American University
For more than a decade political leaders in both parties (and at both the state and national levels) have been…
Historians Film Committee at the AHA Meeting
The Historians Film Committee, with the Center for the Study of Film and History, recently presented a panel, entitled “Why…
Members, March 2009
Editor’s Note: The purpose of this column, which is published in Perspectives on History as space permits, is to recognize…
Nikolai N. Bolkhovitinov (1930-2008)
2005 Honorary Foreign Member; “The best Russian friend of American historians” On October 1, 2008, the scholar known among his…
Joseph Howard Lynch (1943-2008)
Scholar of Medieval Europe Joseph Howard Lynch of Ohio State University in Columbus, Ohio, died on December 27, 2008. Joe…
Eugene J. Watts (1942-2008)
U.S. history professor and state senator Ohio State University Associate Professor Emeritus Eugene J. Watts passed away on November 11,…
African History Book Prize
In 2006 the American Historical Association authorized the establishment of an African History Book Prize to be awarded annually to…
Vaulted Treasures: Digitized Medical Books from UVA
“Inside a climate-controlled vault at the University of Virginia Claude Moore Health Sciences Library are treasures. Not gold or silver…
John Hope Franklin, Scholar and Mirror to America, Dead at the Age of 94
John Hope Franklin, the eminent historian of African American history, civil rights activist, and teacher died yesterday of congestive heart…
Signatures Needed for House NEH Dear Colleague Letter
Our friends at the National Humanities Alliance report that the co-chairs of the Congressional Humanities Caucus, Rep. David Price (D-NC)…
Image Resource Roundup
Using images in the classroom can more fully engage and excite students, making history come alive. AHA Today has posted…
Jobs and Careers in History: Interview with Emily Weisner
Emily Weisner, a National Park Service Ranger at the Arlington House, The Robert E. Lee Memorial, is proving to all…
Women’s History Month
Beginning with International Women’s Day in 1911, progressing to Women’s History Week in 1981, and expanding to an entire month…
Celebrating 157 Years of Uncle Tom’s Cabin
Uncle Tom’s Cabin began as a series in a Washington, D.C. anti-slavery weekly called National Era in June of 1851. …
Integrating Global Perspectives and World History into Teaching American History Grant Projects
This post is the sixth and final in a series of posts on sessions presented at the 123rd Annual Meeting.…
Perspectives on History – March 2009 Online
The March issue of Perspectives on History, now available online, begins with AHA president Laurel Thatcher Ulrich’s column on the…
The History Job Market: Opportunities, Problems, and Fixes
This post is the fifth in a series of posts on sessions presented at the 123rd Annual Meeting. See also…
Members, What Are You Up To?
The Members column, which is published in Perspectives on History as space permits, is designed to recognize and honor the…
Working Group for Historical Perspectives on Same-Sex Marriage Established for San Diego Annual Meeting
To implement a resolution passed at the 2009 annual meeting, the AHA Council has formed a working group to create…
Jobs and Careers in History: Matt Wasniewski Interview – Part 2
In part two of this interview, Matt Wasniewski, historian in the U.S. House of Representatives, discusses his thoughts on the…
February 2009 – American Historical Review Online
The February issue of the American Historical Review is now available online. The issue contains the 2008 Presidential Address, an…